Year Four Team News

with Rebecca, Katie & Matt

Hello Year Four families,

Fortnightly Curriculum Focus

Literacy: This fortnight in Reading, the students have been learning to skim and scan - a useful tool when trying to find information without having to read everything first. They have been practising looking for headings, sub headings and reading the first line of a paragraph to determine if it holds any information they are looking for. They enjoyed looking for specific information about their favourite animals and a few they didn’t know existed! For example, Goblin Shark, Okapi and Gerenuk.

Writing this fortnight has seen the students revisiting persuasive texts and using the PEEL paragraph structure to organise their main points. Students tried to convince their teachers to either have a classroom pet or not have one. The discussions about the pros and cons were quite interesting, delving into the financial commitment (ongoing and one off costs) and the responsibility/jobs the students would have. And of course all the cuddles and distractions a pet would bring!


Numeracy:  The Grade Fours have been working on Shape and Location (reading, creating maps and finding items within maps). During the unit on shape, the students used small blocks to help them visualise 2D shapes into 3D shapes and draw the plan view, right side elevation and front elevation. 


The students were challenged to the Tallest Paper Tower Challenge. In teams the students used up to 30 sheets of paper and tape to build the tallest tower they could. It also needed to hold the jar of jenga blocks for 60 seconds and be the tallest to win. Lots of great strategies were used including making triangles to support the towers and using tape to stick down the bse to the tables. 

Inquiry:  Inquiry has seen the introduction of our new unit - Australia and it’s neighbours with the Inquiry Question: What in our world is worth protecting? Students have shown prior knowledge of Australia’s states, territories and landmarks, both man-made and natural.


Important Dates Coming Up

Tuesday 17th of October- Melbourne Walk excursion



If you are able to send a box of tissues with your child to school it would be greatly appreciated.


Specialist Timetable for Semester 2 - Please note is is updated from Term 3 to reflect the Kitchen Garden program finishing and French returning.



Homework (Repeat) 

Students in Year 4 receive their homework on a Monday and are required to complete and hand in the following activities on the Friday of the same week. 


Homework tasks include:

  • Reading – four nights per week for a minimum of 15 minutes. Students are to record the book titles for the week on the Reading Recording sheet.
  • Maths – playing the number games learnt in class at home to continue building number sense and revising learnt skills.
  • Spelling – suggested activities to help practise the words that your child has chosen.
  • Problem Solving – a fun puzzle or problem to solve.


Warm regards,

The Grade Four Team - Matt Eason-Jones (4E), Rebecca Givogue (4G)  & Katie Simeon (4S)

**Request**
Keep only the lines below with "hydrogens".

**Material**
=====
**Enthalpies of isomers (calculated, gas phase, 298.15 K)**

C6H8O (±0.007 eV):

| isomer | enthalpy above the lowest of these (eV) |
| --- | --- |
| CC/C=C/C=C=O | 0.000 |
| CC/C=C\C=C=O | 0.021 |

C12H23OP (±0.01 eV):

| isomer | enthalpy above the lowest of these (eV) |
| --- | --- |
| CP(C)[C@@H]1CCCCC[C@@H](/C=C\O)C1 | 0.000 |
| CP(C)[C@@H]1CCCCC[C@@H](/C=C/O)C1 | 0.101 |
| CP(C)[C@@H]1CCCCC[C@H](/C=C\O)C1 | 0.135 |
| CP(C)[C@@H]1CCCCC[C@H](/C=C/O)C1 | 0.145 |

C11H17N3O5S (±0.04 eV):

| isomer | enthalpy above the lowest of these (eV) |
| --- | --- |
| COC(=O)[C@@H]1C[C@H](Oc2cc(O)no2)[C@@H](SC)N1CN | 0.000 |
| COC(=O)c1c(N(C)[C@@H](C(C)=O)[C@H](C)S)noc1NO | 1.107 |
| COCN(CO)N(/C=N\O)c1ccccc1S(C)(=O)=O | 1.888 |

C9H8N8O (±0.03 eV):

| isomer | enthalpy above the lowest of these (eV) |
| --- | --- |
| Nc1ncc(C(=O)Nc2cnc3[nH]cnc3n2)[nH]1 | 0.000 |
| CC(=O)c1[nH]ncc1/N=N/Cc1nc(C#N)n[nH]1 | 3.440 |
| CC(=O)Nc1nnncc1/N=C/c1cncnn1 | 4.198 |
| C#Cn1nnc(NC(=O)c2ncnnc2CC)n1 | 5.504 |


Conformers, computed (isolated molecules, atoms numbered as in the SMILES, hydrogens last, ±0.1 kcal/mol)

Nc1ccc(SCCO)cc1:

conformer: shape | ΔE (kcal/mol)
1: H12-N1-C2-C3 -158°; C4-C5-S6-C7 -98°; C5-S6-C7-C8 67°; S6-C7-C8-O9 59°; C7-C8-O9-H20 -47° | 0.00
2: H12-N1-C2-C3 -155°; C4-C5-S6-C7 -48°; C5-S6-C7-C8 115°; S6-C7-C8-O9 -59°; C7-C8-O9-H20 60° | 1.61
3: H12-N1-C2-C3 -26°; C4-C5-S6-C7 68°; C5-S6-C7-C8 72°; S6-C7-C8-O9 -75°; C7-C8-O9-H20 57° | 1.72
4: H12-N1-C2-C3 157°; C4-C5-S6-C7 -105°; C5-S6-C7-C8 69°; S6-C7-C8-O9 -177°; C7-C8-O9-H20 -68° | 2.30
5: H12-N1-C2-C3 -158°; C4-C5-S6-C7 -108°; C5-S6-C7-C8 69°; S6-C7-C8-O9 -179°; C7-C8-O9-H20 176° | 2.36

C=C[C@H](CO)OC/C=C/c1ccc(Cl)cc1:

1: C1-C2-C3-C4 -117°; C2-C3-C4-O5 -179°; C3-C4-O5-H23 50°; C2-C3-O6-C7 -75°; C3-O6-C7-C8 175° | 0.00
2: C1-C2-C3-C4 107°; C2-C3-C4-O5 176°; C3-C4-O5-H23 54°; C2-C3-O6-C7 -81°; C3-O6-C7-C8 169° | 0.04
3: C1-C2-C3-C4 -120°; C2-C3-C4-O5 -180°; C3-C4-O5-H23 51°; C2-C3-O6-C7 -79°; C3-O6-C7-C8 -85° | 0.87
4: C1-C2-C3-C4 -122°; C2-C3-C4-O5 -62°; C3-C4-O5-H23 -53°; C2-C3-O6-C7 -64°; C3-O6-C7-C8 -176° | 0.94
5: C1-C2-C3-C4 -105°; C2-C3-C4-O5 64°; C3-C4-O5-H23 -57°; C2-C3-O6-C7 -69°; C3-O6-C7-C8 -174° | 1.76

C=C[C@H](CO)OC/C=C\c1ccc(Cl)cc1:

1: C1-C2-C3-C4 -120°; C2-C3-C4-O5 -179°; C3-C4-O5-H23 51°; C2-C3-O6-C7 -72°; C3-O6-C7-C8 -174° | 0.00
2: C1-C2-C3-C4 -125°; C2-C3-C4-O5 -63°; C3-C4-O5-H23 -57°; C2-C3-O6-C7 -68°; C3-O6-C7-C8 -176° | 0.71
3: C1-C2-C3-C4 -121°; C2-C3-C4-O5 178°; C3-C4-O5-H23 49°; C2-C3-O6-C7 -77°; C3-O6-C7-C8 -75° | 0.91
4: C1-C2-C3-C4 -118°; C2-C3-C4-O5 -180°; C3-C4-O5-H23 49°; C2-C3-O6-C7 -67°; C3-O6-C7-C8 96°; hydrogen bond O5-H···O6 2.24 Å | 1.19
5: C1-C2-C3-C4 -124°; C2-C3-C4-O5 -63°; C3-C4-O5-H23 -55°; C2-C3-O6-C7 -69°; C3-O6-C7-C8 -68° | 1.78
=====

**Reply**
Conformers, computed (isolated molecules, atoms numbered as in the SMILES, hydrogens last, ±0.1 kcal/mol)